Letters From Srila Prabhupada PDF Download
January 5th, 2013 | by Madhudvisa dasa
Srila Prabhupada's letters were hidden from the devotees until 1987 when devotees got access to a microfiche copy and they printed them in five volumes
January 5th, 2013 | by Madhudvisa dasa
Srila Prabhupada's letters were hidden from the devotees until 1987 when devotees got access to a microfiche copy and they printed them in five volumes
January 4th, 2013 | by Madhudvisa dasa
The first step in self-realization is realizing one's identity as separate from the body, an essential realization for anyone who wants to transcend death
January 3rd, 2013 | by Madhudvisa dasa
Traditionally, yoga cannot be executed in a public place, but insofar as the yoga of chanting the Hare Krishna mantra, the more people present, the better
January 1st, 2013 | by Madhudvisa dasa
This knowledge is the king of education, the most secret of all secrets, the purest knowledge because it gives direct perception of the self by realization
December 31st, 2012 | by Madhudvisa dasa
Everyone in the material world is afflicted with madness. Krishna consciousness aims at curing material disease and reestablishing original consciousness
December 30th, 2012 | by Madhudvisa dasa
A beautiful booklet published under Prabhupada's direction when devotees were being kidnapped by deprogrammers. It establishes the authority of
December 30th, 2012 | by Madhudvisa dasa
Booklet printed by ISKCON in 1966 containing three essays: Krishna, The Reservior of Pleasure, Who is Crazy? and Introduction to the Bhagavad-gita As It is
December 15th, 2012 | by
At last my life has meaning, the fear of death is gone. When I go to bed I am like a child at Christmas full of excitement looking forward to the next day
December 13th, 2012 | by
I love libraries. But I'm kind of worried about their future—and it isn't just libraries but the nature of information and knowledge in this material world. When I was teenager, I thought of libraries as temples of revealed wisdom.
July 27th, 2012 | by Madhudvisa dasa
Bhaktivedanta Archives have released Prabhupada's 1977 conversations. These are very interesting and document the last year of his presence on this planet
May 27th, 2012 | by Shyam das
Chanting Japa as a mantra meditation will help you develop peace of mind, calmness, and clarity... a state of focus and awareness always with you
May 15th, 2012 | by Shyam das
You have to be aware how your playing affects the kirtan. Listen, practice, learn and enjoy the experience. Learning a musical instrument is a journey
May 14th, 2012 | by Shyam das
One way to raise children with Krishna in a way they will appreciate is reading Krishna Conscious books or watch Krishna Conscious movies with them
May 7th, 2012 | by Shyam das
If you are new to the vegetarian way it may be a little bit challenging to make nice, satisfying, wholesome meals, suitable for a vegetarian diet.
April 22nd, 2012 | by
In the Age of Kali, the Earth thus becomes crowded with a corrupt population, whoever among any of the social classes shows himself to be the strongest will gain political power
February 20th, 2012 | by Prahlad-Nrsimha dasa
This is an amazing opportunity for anyone that loves Prabhupada, likes to travel and wants to see the whole country and have a good time doing it!
January 19th, 2012 | by
Truthfulness means that facts should be presented in a straightforward way as they are for the benefit of others so they will understand what the facts are
January 19th, 2012 | by
There are a variety of names and many conceptions of God ranging from one of a formless spirit to that of an old man with a beard sitting on a throne
December 30th, 2011 | by
Srila Prabhupada's original books are full of spiritual potency and do not need to be changed for his words to act upon the hearts of the conditioned souls
December 7th, 2011 | by Madhudvisa dasa
Original 1970 edition by His Divine Grace A.C. Bhaktivedanta Swami Prabhupada In two beautiful hard-cover volumes with 132 color plates. 7" x 10" size.

How many lines below contain "COC"?

~~~
## Electron affinities of radicals, computed (gas phase, 298.15 K, ±0.03 eV)

| radical | anion | electron affinity (eV) |
| --- | --- | --- |
| COC(=O)CNS(=O)(=O)[CH]C(C)(C)C | COC(=O)CNS(=O)(=O)[CH-]C(C)(C)C | 2.097 |
| COC(=O)[CH]NS(=O)(=O)CC(C)(C)C | COC(=O)[CH-]NS(=O)(=O)CC(C)(C)C | 2.134 |
| COC(=O)C[N]S(=O)(=O)CC(C)(C)C | COC(=O)C[N-]S(=O)(=O)CC(C)(C)C | 3.269 |
~~~

3